As a child growing up, with the strong presence of my father, at the time, I never held any notion of limitation to my ability to do anything I ever wanted to do in life, least of all because of my femininity. It thus became a very hard pill to swallow, several years later, my father having passed, realizing that most of the 'real' world operated along the very construct that the woman may be some form of 'lesser than' variation of the man and, consequently, need not feature as prominently in certain areas typically reserved for the man. For a segment that makes up half of the world's population, it is a shame that we do not witness gender parity and the appropriate levels of representation in every field of endeavor and at every level of society. The harshest bit of this wake-up call is to find that, sometimes, women are just as firm believers of this false narrative as some men, conveniently, are, and get, unnecessarily competitive with each other, not always genuinely supporting each other‘s drive for advancement.
[simulation data, not part of this page]
/*
## Crystal structures (computed, ±3 kJ/mol per atom)

Na2Li2CoO4
Space group P2_1/c (No. 14), 36 atoms in the conventional cell
Cell: a = 6.395 Å, b = 8.261 Å, c = 10.363 Å, β = 127.88 °
Na ×4 at 0.2546 0.9825 0.0102; neighbours 6 O at 2.37–2.50 Å
Na ×4 at 0.2162 0.7068 0.8205; neighbours 5 O at 2.31–2.83 Å
Li ×4 at 0.7723 0.9308 0.2823; neighbours 4 O at 1.87–2.07 Å
Li ×4 at 0.7559 0.8474 0.4962; neighbours 4 O at 1.88–2.06 Å
Co ×4 at 0.7151 0.8669 0.7190; neighbours 4 O at 1.78–1.82 Å
O ×4 at 0.9681 0.9526 0.7094; neighbours 1 Co at 1.82 Å, 2 Li at 1.87–1.95 Å, 3 Na at 2.33–2.47 Å
O ×4 at 0.4983 0.0206 0.6935; neighbours 1 Co at 1.78 Å, 2 Li at 1.94 Å, 2 Na at 2.44–2.46 Å
O ×4 at 0.9002 0.7808 0.9186; neighbours 1 Co at 1.78 Å, 2 Li at 1.88–2.07 Å, 3 Na at 2.48–2.83 Å
O ×4 at 0.5852 0.7956 0.0720; neighbours 1 Co at 1.80 Å, 2 Li at 2.06 Å, 3 Na at 2.31–2.49 Å
Volume 108.0 Å³ per formula unit, formation energy −1396 kJ/mol

---

NiLa5Fe4O15
Space group C2/m (No. 12), 100 atoms in the conventional cell
Cell: a = 39.228 Å, b = 5.467 Å, c = 5.553 Å, β = 98.10 °
La ×4 at 0.6517 0.5000 0.1450; neighbours 12 O at 2.38–3.17 Å
La ×4 at 0.4494 0.5000 0.9425; neighbours 12 O at 2.38–3.17 Å
La ×4 at 0.5506 0.0000 0.5430; neighbours 12 O at 2.38–3.17 Å
La ×4 at 0.2498 0.5000 0.7446; neighbours 12 O at 2.40–3.15 Å
La ×4 at 0.3482 0.0000 0.3426; neighbours 12 O at 2.39–3.16 Å
Fe ×4 at 0.3993 0.0000 0.9006; neighbours 6 O at 1.97–2.01 Å
Fe ×2 at 0.5000 0.5000 0.5000; neighbours 6 O at 1.98–2.00 Å
Fe ×4 at 0.2991 0.0000 0.7987; neighbours 6 O at 1.95–2.00 Å
Fe ×4 at 0.3989 0.5000 0.3988; neighbours 6 O at 1.97–2.02 Å
Fe ×2 at 0.5000 0.0000 0.0000; neighbours 6 O at 1.98–2.00 Å
Ni ×4 at 0.2003 0.0000 0.6992; neighbours 6 O at 1.97 Å
O ×8 at 0.6926 0.2492 0.9428; neighbours 1 Fe at 1.97 Å, 1 Ni at 1.98 Å, 4 La at 2.49–2.98 Å
O ×8 at 0.4912 0.2500 0.7412; neighbours 2 Fe at 1.98 Å, 4 La at 2.51–3.04 Å
O ×8 at 0.5917 0.7501 0.3411; neighbours 2 Fe at 1.98 Å, 4 La at 2.50–3.06 Å
O ×8 at 0.2919 0.2499 0.5432; neighbours 1 Fe at 1.96 Å, 1 Ni at 1.97 Å, 4 La at 2.52–2.95 Å
O ×8 at 0.3909 0.7503 0.1412; neighbours 2 Fe at 1.97 Å, 4 La at 2.54–3.01 Å
O ×4 at 0.2499 0.0000 0.8225; neighbours 1 Fe at 1.95 Å, 1 Ni at 1.97 Å, 4 La at 2.40–3.15 Å
O ×4 at 0.3495 0.5000 0.4270; neighbours 1 Fe at 1.97 Å, 1 Ni at 1.98 Å, 4 La at 2.38–3.17 Å
O ×4 at 0.4498 0.0000 0.0291; neighbours 2 Fe at 2.00 Å, 4 La at 2.38–3.17 Å
O ×4 at 0.5502 0.5000 0.6289; neighbours 2 Fe at 2.00–2.02 Å, 4 La at 2.38–3.17 Å
O ×4 at 0.6505 0.0000 0.2253; neighbours 2 Fe at 1.98–2.00 Å, 4 La at 2.39–3.16 Å
Volume 294.7 Å³ per formula unit, formation energy −6660 kJ/mol
*/
The page goes on here.
I am sure I don't need to bore you with the scores and scores of examples in the world which prove that this construct exists - from the ongoing struggle to end female genital mutilation to the general fight to protect the rights of the girl child, including that of her access to education; from news about indiscriminate rape in both war-torn and non-war-torn countries alike to stories of domestic violence and abuse as almost routine occurrences in some households around the world. This is not even to mention the stark reality that we are still facing in the all-too-lauded 'free' world of unequal and discriminatory wage and opportunity gaps between men and women. Yes, indeed, the world has come a long way over time, what with the suffragette movement and the acceptance of a woman's right to vote (at least in most parts of the world), as well as the magnanimous and tireless efforts of the likes of Ruth Bader Ginsburg and Malala Yousafzai. The main question, though, is how many more women need to literally dedicate their whole lives and, at times, sacrifice it for the world to acknowledge something that should already be a universal truth: the equality of the sexes.

(numbers from a calculation from elsewhere)
~~~
Polymorphs of LiNbWTe2O12 (computed, ±3 kcal/mol)

A) P1, 195.4 Å³ per formula unit, energy above the lowest 1.5 kcal/mol
   Li: 6 O at 1.96–2.27 Å
   Nb: 6 O at 1.91–2.02 Å
   Te: 6 O at 1.86–1.95 Å
   W: 6 O at 1.84–1.98 Å
   O: 1 Te at 1.86–1.95 Å, 0 to 1 W at 1.84–1.98 Å, 0 to 1 Li at 1.96–2.27 Å, 0 to 1 Nb at 1.91–2.02 Å
B) P1, 195.0 Å³ per formula unit, energy above the lowest 0.0 kcal/mol
   Li: 6 O at 1.94–2.29 Å
   Nb: 6 O at 1.89–2.07 Å
   Te: 6 O at 1.86–1.95 Å
   W: 6 O at 1.84–2.01 Å
   O: 1 Te at 1.86–1.95 Å, 0 to 1 Nb at 1.89–2.07 Å, 0 to 1 W at 1.84–2.01 Å, 0 to 1 Li at 1.94–2.29 Å

* * *

Polymorphs of MgMo2W2Te6S2 (±7 meV/atom)

A) P3m1, 399.5 Å³ per formula unit, relative energy 15 meV/atom
   Mg: 3 S at 2.88 Å, 1 Te at 3.25 Å
   Te: 0 to 3 W at 2.70 Å, 0 to 3 Mo at 2.70 Å, 0 to 1 Mg at 3.25 Å
   Mo: 0 to 6 Te at 2.70 Å, 0 to 6 Mo at 3.43 Å, 0 to 6 S at 2.46–2.49 Å
   W: 6 Te at 2.70 Å, 6 W at 3.43 Å
   S: 3 Mo at 2.46–2.49 Å, 0 to 3 Mg at 2.88 Å
B) Cm, 301.6 Å³ per formula unit, relative energy 0 meV/atom
   Mg: 2 Te at 3.11–3.12 Å, 6 Mg at 3.41 Å
   Te: 0 to 3 W at 2.70 Å, 0 to 1 Mg at 3.11–3.12 Å, 0 to 3 Mo at 2.70 Å
   Mo: 0 to 6 Te at 2.70 Å, 0 to 6 Mo at 3.41 Å, 0 to 6 S at 2.46 Å
   W: 6 Te at 2.70 Å, 6 W at 3.41 Å
   S: 3 Mo at 2.46 Å
C) P3m1, 389.0 Å³ per formula unit, relative energy 15 meV/atom
   Mg: 3 S at 2.49 Å, 3 Te at 3.03 Å
   Te: 0 to 3 W at 2.71 Å, 0 to 3 Mo at 2.70–2.74 Å, 0 to 3 Mg at 3.03 Å
   Mo: 0 to 6 Te at 2.70–2.74 Å, 0 to 6 Mo at 3.47 Å, 0 to 6 S at 2.45–2.63 Å
   W: 6 Te at 2.71 Å, 6 W at 3.47 Å
   S: 0 to 3 Mg at 2.49 Å, 3 Mo at 2.45–2.63 Å

* * *

Polymorphs of W2Te2SeS

a) P3m1, 179.8 Å³ per formula unit, energy above the lowest 0 meV/atom
   Te: 3 W at 2.69 Å
   W: 0 to 6 S at 2.45 Å, 0 to 6 Te at 2.69 Å, 0 to 6 W at 3.35 Å, 0 to 6 Se at 2.54 Å
   Se: 3 W at 2.54 Å
   S: 3 W at 2.45 Å

b) P3m1, 176.3 Å³ per formula unit, energy above the lowest 2 meV/atom
   Te: 3 W at 2.69 Å
   W: 0 to 6 S at 2.45 Å, 0 to 6 Se at 2.54 Å, 0 to 6 Te at 2.69 Å, 0 to 6 W at 3.35 Å
   Se: 3 W at 2.54 Å
   S: 3 W at 2.45 Å

c) P3m1, 176.2 Å³ per formula unit, energy above the lowest 2 meV/atom
   Te: 3 W at 2.69 Å
   W: 0 to 6 S at 2.45 Å, 0 to 6 Te at 2.69 Å, 0 to 6 W at 3.35 Å, 0 to 6 Se at 2.54 Å
   Se: 3 W at 2.54 Å
   S: 3 W at 2.45 Å

d) P3m1, 174.5 Å³ per formula unit, energy above the lowest 2 meV/atom
   Te: 3 W at 2.69 Å
   W: 0 to 6 Se at 2.54 Å, 0 to 6 S at 2.45 Å, 0 to 6 Te at 2.69 Å, 0 to 6 W at 3.36 Å
   Se: 3 W at 2.54 Å
   S: 3 W at 2.45 Å

* * *

Polymorphs of Mo3WTe2S6 (±8 kJ/mol)

1) P3m1, 304.9 Å³ per formula unit, relative energy 2.7 kJ/mol; a = 3.231 Å, c = 33.731 Å
   Te: 3 Mo at 2.67 Å, 6 Te at 3.23 Å
   Mo: 0 to 6 Te at 2.67 Å, 0 to 6 Mo at 3.23 Å, 0 to 6 S at 2.42 Å
   W: 6 S at 2.42 Å
   S: 0 to 3 Mo at 2.42 Å, 0 to 3 W at 2.42 Å

2) P3m1, 304.4 Å³ per formula unit, relative energy 47.0 kJ/mol; a = 3.235 Å, c = 33.599 Å
   Te: 3 W at 2.68 Å, 6 Te at 3.23 Å
   Mo: 6 S at 2.42 Å
   W: 6 Te at 2.68 Å, 6 W at 3.23 Å
   S: 3 Mo at 2.42 Å

3) P3m1, 306.0 Å³ per formula unit, relative energy 4.0 kJ/mol; a = 3.230 Å, c = 33.857 Å
   Te: 3 Mo at 2.67 Å, 6 Te at 3.23 Å
   Mo: 0 to 6 S at 2.42 Å, 0 to 6 Te at 2.67 Å, 0 to 6 Mo at 3.23 Å
   W: 6 S at 2.42 Å
   S: 0 to 3 Mo at 2.42 Å, 0 to 3 W at 2.42 Å

4) P3m1, 316.1 Å³ per formula unit, relative energy 43.9 kJ/mol; a = 3.236 Å, c = 34.845 Å
   Te: 3 W at 2.68 Å, 6 Te at 3.24 Å
   Mo: 6 S at 2.42 Å
   W: 6 Te at 2.68 Å, 6 W at 3.24 Å
~~~
The role of religion in perpetuating the status quo cannot be discounted. And here, I am very careful about my use of the word 'religion' versus the more seemly term - 'spirituality'. The word 'religion' has almost taken on a more negative connotation throughout time due to its tendency to be manipulated by its organizational leaders for the sake of personal gain. This need not have been so, but, unfortunately, is another sad reality. Thus, I use the word 'religion', in this case, more so to reflect the common manipulation of spiritual texts to advocate a course of action, usually for selfish gain. We have seen how Christian texts were used to justify slavery in the past which has left racist structures in countries that were plagued by this, the dire effects of which keep re-surfacing and sending ripples around the world. In much the same way, religious leaders who have had a vested interest in 'keeping women in their place' have, in effect, found a way to tuck the responsibility of submission nicely within the quarters of the woman alone. However, any close study of Christian texts, for example, will show submission within the context of a marriage and not as a determining method of relation from any woman to any man. The texts also show submission as a mutual endeavor and not as the one-sided trope it has come to be.
As we continue to remove the layers, we realize that there is no real reason to discriminate, in any environment, on the basis of sex. Yes, men and women may look different, but, using a phrase from within my cultural context....'the quality is the same'. And as has always been the case, the key to female emancipation is really the female herself. Every female has to wake up to the reality, regardless of age, of her and her fellow’s worth, capability and right to equally occupy all the spaces that this world has to offer. Of course, in keeping with socio-economic theory and the apparent limited spots in already existing spaces, there is the tendency for the 'haves' to continue to want to 'protect' and thus territorialize these spaces at the expense of the 'have-nots'. And this is, perhaps, where our truly spiritual nature must rise up to overcome these carnal tendencies - to work to create new spaces if need be, or sometimes be willing to share portions of our own 'spotlight' for the greater good. This call goes both to women who may already occupy these seats of privilege, including myself, and the men in these spaces who can allow themselves to feel convicted enough to do better. And to our mothers, grandmothers, and every woman in the past who never had the opportunity or somehow bought into the limiting perspective that 'the man can do it better', we say, 'let's give ourselves the chance to tell a different story.'